Throughout the General Plan Update project, the City Council and Planning Commission will be presented with information at key milestones and asked for direction or approval. The public is encouraged to attend these meetings. Meeting materials will be posted on the Friday before each meeting.
At this meeting, the City Council reviewed and provided feedback on the implementation plans for General Plan 2040 and the 2023-2031 Housing Element. The implementation plans present the actions the City plans to take to achieve the goals in General Plan 2040 and Housing Element, and identifies the lead department or agency, priority of each action based on available City resources, and the anticipated level of effort. The implementation plans are living documents that will be updated as priorities evolve. Annually, as required by State Law and the Municipal Code, the Community Development Department will submit a report to the City Council on the status of the General Plan and Housing Element and its implementation.
Please visit the City’s Public Meeting Portal for the meeting agenda, report and video recording.
On Monday, May 20, 2024, at 7:00pm the City Council will hold a public hearing to review and consider adoption of the Housing Element. The City’s Housing Element was found to be in substantial compliance with State housing law by the State Housing and Community Development Department (HCD) on January 19, 2024.
To access meeting materials and watch the meeting on Zoom, please follow the online directions at:
Review the Housing Element online at or at San Mateo City Hall (330 West 20th Avenue).
On Tuesday, April 23, 2024, at 6:00pm, the Planning Commission held a public hearing to review the Housing Element and provide a recommendation to City Council. The City’s Housing Element was found to be in substantial compliance with State housing law by the State Housing and Community Development Department (HCD) on January 19, 2024. Review the Housing Element online at or at San Mateo City Hall (330 West 20th Avenue).
Please visit the City’s Public Meeting Portal for the meeting agenda, report and video recording.
Since 2018, the City has been working on General Plan 2040 – the plan that lays out the community’s vision for how our city will look, feel, and change over the next 20 years. After 5.5 years of extensive community conversations and engagement, General Plan 2040 is now ready for adoption! The final General Plan reflects community input and Council’s direction provided on the Draft General Plan during the Fall of 2023.
At this final adoption hearing, the City Council reviewed the final version of General Plan 2040, the Final Environmental Impact Report, and Climate Action Plan Technical Update; received public input; and approved the certification of the Environmental Impact Report, and adoption of the General Plan and Climate Action Plan Technical Update.
Since 2018, the City has been working on General Plan 2040 – the plan that lays out the community’s vision for how our city will look, feel, and change over the next 20 years. After 5.5 years of extensive community conversations and engagement, General Plan 2040 is now ready for adoption! The final General Plan reflects community input and Council’s direction provided on the Draft General Plan during the Fall of 2023.
At this initial adoption hearing, the City Council received a presentation of the General Plan 2040, the Final Environmental Impact Report, and Climate Action Plan Technical Update; collected and considered public input and the Planning Commission’s recommendations; and reviewed these documents and provided direction to staff, as needed, to ensure that the General Plan is ready for adoption. However, the Council did not take action to adopt General Plan 2040 or certify Environmental Impact Report at this meeting.
Since 2018, the City has been working on General Plan 2040 – the plan that lays out the community’s vision for how our city will look, feel, and change over the next 20 years. After 5.5 years of extensive community conversations and engagement, General Plan 2040 is now ready for adoption! The final General Plan reflects community input and Council’s direction provided on the Draft General Plan during the Fall of 2023.
At this meeting, the Planning Commission reviewed the final version of General Plan 2040 and the Final Environmental Impact Report for General Plan 2040, collected public input, and provided a recommendation for City Council consideration during the adoption hearings that will be held on March 4th and March 18th.
On October 30, 2023, the City Council held a special meeting to receive an overview of Draft General Plan 2040’s Land Use Element, Introduction and Glossary, receive public comments and provide direction to staff on these sections. During the meeting, the Council discussed and provided direction on updates and revisions to the Introduction, Glossary, Land Use Element and Land Use Map. At this meeting, Council also requested additional information on parcels within ¼-mile of a Caltrain station, the Measure Y community benefits framework, and what could be allowed under the recently enacted state legislation AB 1287. On November 13, 2023, the City Council continued the discussion and provided final direction for any revisions to the Final General Plan.
In this public meeting, the City Council reviewed the Land Use Element, Introduction, and Glossary of the Draft General Plan. The City Council considered suggested changes from the community, General Plan Subcommittee, and Planning Commission and provided direction on any revisions to the Final General Plan.
In this public meeting, the City Council reviewed three elements of the Draft General Plan: Safety, Public Services and Facilities, and Circulation. The City Council considered suggested changes from the community, General Plan Subcommittee, and Planning Commission and provided direction on any revisions to the Final General Plan.
In this public meeting, the City Council reviewed the Draft Environmental Impact Report (Draft EIR) and three elements of the Draft General Plan: Community Design and Historic Preservation, Noise, and Conservation, Open Space, and Parks. The City Council considered suggested changes from the community, General Plan Subcommittee and Planning Commission and provided direction on any revisions to the Final General Plan.
The General Plan lays out the community’s vision for how our City will look, feel, and change over the next 20 years. At this meeting, the Planning Commission reviewed the Strive San Mateo Draft General Plan 2040 and recommended revisions.
At this meeting, the Planning Commission heard public comments on the Draft Environmental Impact Report (Draft EIR). The DEIR is an assessment of the potential environmental consequences of the proposed policies, programs, and actions in the General Plan.
The City Council held a study session to discuss options to update the City’s 2023-2031 Housing Element. The City’s Housing Element, a state-mandated plan for how San Mateo can accommodate at least 7,015 new homes over the next eight years, has received a second round of comments from the State Housing and Community development Department (HCD); through an official letter of response dated March 27, 2023.
The 2023-2031 Housing Element establishes goals, policies and programs to help address the City’s current and future housing needs. The comments from HCD are requiring the City to find new strategies for identifying enough sites within the City deemed adequate for development to meet its affordable housing needs. The City Council previously held a study session on April 17, 2023 and recommended that City Staff explore several recommended alternatives to increase housing potential, and to present their findings at a subsequent public hearing. The public was invited to attend the City Council study session on June 5th to consider the recommendations presented by staff and to provide public comments on the Housing Element.
Please visit the City’s Public Meeting Portal for the meeting agenda, report and video recording.
The City Council held a public hearing on March 6th to provide direction on the height and density ranges associated with each land use designation that will be included in the Public Review Draft General Plan, confirm direction on General Plan alignment with Measure Y and a future ballot initiative to update Measure Y, and provide input, if desired, on other policies or programs/actions in the General Plan Update, including the Housing Element.
At this public meeting on April 3rd, the City Council will confirm the proposed height and density ranges that go into the Public Review Draft General Plan and if/when a communitywide survey should be conducted to gauge support for these height and density ranges. This is a study session, so no formal actions will be taken, and all elements of the General Plan are considered draft until the General Plan is formally adopted by the City Council.
Please visit the City’s Public Meeting Portal for the meeting agenda, report and video recording.
At this public meeting, the City Council was asked to confirm if the proposed height ranges associated with each land use designation are appropriate to include in the Public Review Draft General Plan, confirm direction on General Plan alignment with Measure Y and a future ballot initiative to update Measure Y, and provide input, if desired, on other policies or programs/actions in the General Plan Update, including the Housing Element.
The City Council held a public hearing to receive public comment and consider adoption of the 2023-2031 Housing Element. The City’s Updated Housing Element was revised in response to comments from the State Housing and Community development Department (HCD); and published for a second round of public review on December 30, 2022. The second formal public review period was between December 30, 2022 and January 9, 2023, however comments are still being accepted.
The Planning Commission held a public hearing on January 12, 2023 and recommended that the City Council decline to adopt the Housing Element as drafted. The City Council held a public hearing on January 24th to receive public comments, consider the Planning Commission’s recommendation and take action on the Updated Housing Element.
The Planning Commission held a public hearing for the 2023-2031 Housing Element. The City updated the 2023-2031 Housing Element in response to comments from the State Housing and Community Development Department (HCD); and it was available for a second round of public review between December 30, 2022 and January 9, 2023. For more information about the Housing Element, please visit the City’s Housing Element webpage.
At this public meeting, the City Council reviewed input from the community, Planning Commission, and General Plan Subcommittee, and provided direction on the draft goals and policies for the General Plan.
The City Council held a Study Session on Monday, November 7th to review the response letter from the State Department of Housing and Community Development (HCD) on the City’s Draft Housing Element, receive public comments and provide direction on updating the Draft Housing Element. Topics addressed included a deeper analysis on issues related to Affirmatively Furthering Fair Housing, providing more detail on redevelopment trends and constraints of the sites identified in the inventory, and creating new housing policies and programs in accordance with state statute that are addressed with measurable metrics and stricter timelines. The HCD comment letter was posted to the City’s Housing Element webpage.
At this public meeting, the City Council reviewed input from the community, Planning Commission, and General Plan Subcommittee, and provided direction on the draft goals and policies for the General Plan.
At this public meeting, the Planning Commission reviewed input from the community and General Plan Subcommittee, and provided a recommendation on the draft goals and policies for the General Plan.
At this public meeting, the Planning Commission reviewed input from the community and General Plan Subcommittee, and provided a recommendation on the draft goals and policies for the General Plan.
At this public meeting, the City Council confirmed the draft land use map and the heights and densities associated with each land use category for the General Plan Update, and considered a land use designation request at 1501-1555 Hillsdale Blvd.
Based on community, Planning Commission, and City Council input, the City has developed a Draft 2023-2031 Housing Element that identifies how the City can accommodate 7,015 housing units over the next 8 years and establishes goals, policies and programs to help address the current and future housing needs within the City while affirmatively further fair housing policies. It is an important document that will guide future decisions about housing and sets forth an action plan to implement housing goals in the next eight years.
The City Council held a public hearing to receive community input and consider the Draft Housing Element. The Draft Housing Element is available for public review at City Hall and online at
This meeting was a continuance from the April 26, 2022 public hearing. Please visit the City’s Public Meeting Portal for the meeting agenda, report and video recording.
At this public meeting, the City Council reviewed the input from the community, Planning Commission and General Plan Subcommittee, and provided direction on the preferred land use and circulation scenario.
At this meeting, the Planning Commission reviewed the input from the community and General Plan Subcommittee, and provided a recommendation to the City Council on the preferred land use and circulation scenario.
The City held a scoping meeting to solicit public comment on the environmental issues to be addressed in the City’s Environmental Impact Report for the General Plan Update. The scoping meeting was held as part of the scheduled Planning Commission meeting. Due to the State of California’s Declaration of Emergency and Shelter in Place Order, all City Council and Commission meetings were held remotely. The public was able to attend the scoping meeting and provide comment virtually using the instructions included in the agenda and provided on the City’s website at
At this meeting, the City Council heard a summary of the community, General Plan Subcommittee, and Planning Commission feedback on the draft alternatives and provided direction on whether the draft alternatives represent a sufficient range of alternatives to evaluate in the next phase of the project. The City Council did not choose among the alternatives at this meeting; that process will begin after the alternatives have been evaluated and the General Plan team shares that evaluation with the community in Winter 2021 through Spring 2022.
At this meeting, the Planning Commission heard a summary of the community and General Plan Subcommittee feedback on the draft alternatives and considered whether the draft alternatives represent a sufficient range of alternatives to evaluate in the next phase of the project. The Planning Commission did not choose among the alternatives at this meeting; that process will begin after the alternatives have been evaluated and the General Plan team shares that evaluation with the community in Winter 2021 through Spring 2022.
At this meeting, the General Plan Team provided the Council an update on the General Plan. Meeting materials from the meeting can be found on the City’s website.
On Tuesday, January 19, 2021, the City Council received a status update, considered next steps and provided feedback for the General Plan and Housing Element update processes. The City Council meeting began at 7 pm, and was open to the public.
To access meeting materials and watch the meeting on Zoom, please follow the online directions at:
The City Council held a study session on General Plan next steps on Monday, June 15th at 5:00 pm. To view the meeting materials, please use Chrome to access:
Isostructural AlT, T = P, As and Bi, F-43m (No. 216) (computed, ±0.05 eV per atom)

| compound | a (Å) | formation energy from the elements (eV per formula unit) |
| --- | --- | --- |
| AlP | 5.454 | -1.53 |
| AlAs | 5.651 | -1.29 |
| AlBi | 6.299 | 0.01 |


Lowest-energy products of mixtures of solids, 0 K (calculated, machine-learned potential)

BaS + Eu ⟶ Ba + EuS   -0.05 ± 0.1 eV
2 Na2S + PtS2 ⟶ 2 NaS + Na2PtS2   -0.13 ± 0.2 eV
4 SbCl3 + 3 Th ⟶ 4 Sb + 3 ThCl4   -21.15 ± 0.4 eV
MnCl2 + 2 V ⟶ VCl2 + VMn   -0.16 ± 0.1 eV
BaS + Ti: no products of lower energy found
RuTe2 + UTe3: no products of lower energy found

3 HgSe + 2 Pm ⟶ 3 Hg + Pm2Se3   -220 ± 7 kcal/mol
LiI + Sm: no products of lower energy found

AsBr3 + TmBr3: no products of lower energy found
3 SbF5 + 5 Y = 3 Sb + 5 YF3   -4630 ± 40 kJ/mol
5 Ag2Se + 3 Np = 10 Ag + Np3Se5   -1141 ± 70 kJ/mol
PdCl2 + CuCl2: no products of lower energy found
CaO + Co: no products of lower energy found
3 P2Se5 + Nd2Se3 = 8 Se + 2 NdSe2 + 6 PSe   -72 ± 100 kJ/mol

2 Sb2S3 + 5 Co -> CoS2 + 4 CoSbS
Formation energies (kcal/mol): Sb2S3 −35.2; Co 0.0; CoS2 −34.5; CoSbS −33.2.
ΔE = 1×(−34.5) + 4×(−33.2) − 2×(−35.2) − 5×(0.0) ≈ −97 ± 12 kcal/mol

MnCl2 + PmCl3: no products of lower energy found

Si3N4 + P3N5: no products of lower energy found

3 CF4 + 4 Cr -> 3 C + 4 CrF3
Formation energies (kcal/mol): CF4 −230.2; Cr 0.0; C 0.0; CrF3 −274.4.
ΔE = 3×(0.0) + 4×(−274.4) − 3×(−230.2) − 4×(0.0) ≈ −407 ± 9 kcal/mol

BI3 + BeI2: no products of lower energy found

K2Te + Sn: no products of lower energy found


## Lowest-energy products of mixtures of solids, 0 K (computed)

3 BaO + 2 Sm -> 3 Ba + Sm2O3   -159 ± 15 kJ/mol
Tl2S + Pr2S3: no products of lower energy found
XeF4 + UF6: no products of lower energy found
OsSe2 + 2 Mn -> Os + 2 MnSe   -283 ± 18 kJ/mol
AgCl + Hg2Cl2: no products of lower energy found
4 CrO3 + 3 Re -> 2 Cr2O3 + 3 ReO2   -1260 ± 40 kJ/mol

* * *

## BaLO3 (Pm-3m), L = Eu, Dy, Er, Tm and Yb (±0.03 eV per atom)

- BaEuO3: a 4.379 Å, volume per formula unit 83.9 Å³, L–O distance 2.19 Å, energy of formation −13.51 eV per formula unit
- BaDyO3: a 4.276 Å, volume per formula unit 78.2 Å³, L–O distance 2.14 Å, energy of formation −15.74 eV per formula unit
- BaErO3: a 4.276 Å, volume per formula unit 78.2 Å³, L–O distance 2.14 Å, energy of formation −15.32 eV per formula unit
- BaTmO3: a 4.265 Å, volume per formula unit 77.6 Å³, L–O distance 2.13 Å, energy of formation −15.32 eV per formula unit
- BaYbO3: a 4.283 Å, volume per formula unit 78.5 Å³, L–O distance 2.14 Å, energy of formation −14.41 eV per formula unit

* * *

## Ba4Z6O (P6_3mc), Z = Cl, Br and I (±0.03 eV/atom)

| compound | a (Å) | c (Å) | volume per formula unit (Å³) | Z–Ba distance (Å) | formation energy from the elements (eV/atom) |
| --- | --- | --- | --- | --- | --- |
| Ba4Cl6O | 9.905 | 7.520 | 319.5 | 3.11 | -3.024 |
| Ba4Br6O | 10.269 | 7.861 | 358.9 | 3.26 | -2.704 |
| Ba4I6O | 10.805 | 8.406 | 425.0 | 3.46 | -2.322 |

* * *

## Lowest-energy products of mixtures of solids, 0 K

3 BaO + 14 Zn ⟶ BaZn13 + Ba2ZnO3   -0.86 ± 0.4 eV
Bi2S3 + 3 Ba ⟶ 2 Bi + 3 BaS   -13.23 ± 0.3 eV
HgF2 + CaF2: no products of lower energy found
Ho2S3 + Lu2S3: no products of lower energy found

* * *

## Polymorphs of BaO10 (±7 meV/atom)

a) P2_1/c, 187.1 Å³ per formula unit, energy above the lowest 91 meV/atom
   Ba: 12 O at 2.62–3.52 Å
   O: 1 to 2 O at 1.21–1.40 Å, 0 to 3 Ba at 2.62–3.52 Å
Back to the piece.
If you have comments or questions, please contact Zachary Dahl at
The General Plan is the document that guides how the City will look, feel, and change over the next 20 years. General Plan study areas are those areas that are most likely to change over the next 20 years. Those changes could be new development, new bike or pedestrian amenities, traffic improvements, infrastructure upgrades, street beautification, or other changes. Identifying study areas is the first step in the process to envision, evaluate, and choose among future alternative scenarios.
At this meeting, the City Council provided clarification on the General Plan study areas based on feedback from the community to update the Study Area Boundaries Map Version 4 (V4), including eliminating one- and two-family residentially zoned parcels from study areas and increasing focus on residential growth by employing accessory dwelling units. This change confirmed that no land use alternatives or upzoning will be initially considered in the one- and two-family residential zones throughout the city.
Please visit the events page to learn about future events. We welcome your feedback about the events through the comment form available here.
At this meeting, the City Council reviewed the draft study areas.
At this meeting, the Planning Commission reviewed the draft study areas. The meeting packet from the meeting is available online at:
At this meeting, the City Council reviewed the Draft Vision Statement.
Click here for meeting materials and video.
At this meeting, the Planning Commission reviewed the Draft Vision Statement.
Click here for meeting materials and video.
On August 6, 2018, the City Council finalized the appointment of the seven member General Plan Subcommittee.
Click here for meeting materials and video.
On June 18, 2018, the City Council approved the composition and appointment process for the General Plan Subcommittee.
Click here to access the meeting materials and video.
On May 21, 2018, the City Council reviewed the draft public participation plan for the General Plan Update effort, which will include coordination with the Downtown Plan Update effort, and provided direction for the formation of the General Plan Subcommittee.
Click here to access the meeting materials and video.
On April 16, 2018, the City Council approved the Agreement with PlaceWorks, Inc. for consultant services.
Click here to access the meeting materials and video.
On October 30, 2017, the City Council provided direction to staff to initiate the update of the General Plan including the hiring of consultants to assist City staff with the multi-year effort.
Click here for meeting materials and video.